Verona’s La Dolce Vita

In taking time to chill and write before I head to a silent retreat, I opt for Verona.  I’ve only been here once, but there’s something so relaxing about this town. It’s a smaller city, full of tourists- yes but every alley you turn through has beauty.  It’s the backdrop for Romeo and Juliet.  Shakespeare couldn’t choose a more romantic town.  Last year when I visited it rained the entire time, and today a surprisingly mid 70s Sunday afternoon in late October.


On the train from Vicenza to Verona, an Argentinian woman began speaks Italian to me after she used the bathroom.  Since my Italian is non-existent, she began speaking Spanish.  She was complaining of the lack of air conditioning in Italy on public transit.  The African immigrant next to me was laughing as he agreed. She flowed between Italian, Spanish, and English as I vacillated my Spanish and English.  Although she was connecting with us through commiserating, she offered how beautiful it was that someone from North America, South America, and Africa were momentarily intertwined on a train in Europe.  Bellisima.  Those tiny bursts of unexpected connection with strangers serve as a reminder of how small the world can be, and how similar we are at heart.



It’s easy to get sucked in to the fashion of the people, the beauty of the piazzas, and savoury cusine.  All your senses are overstimulated, and therefore it’s easy to be distracted.  So after the busy-ness and new-ness settles, I will slow down and write. Buzzed off enough from my second cappacino, post gelato, vino, and pasta, I can’t help but want to be further immersed and simply observe this typical Italian world.  I am trying to be productive in a café, but I can’t help just wanting to gaze and linger. Isn’t that the point of travelling to a place in the Mediterranean? Being productive is not La Dolce Vita.


My Sunday dichotomy endures…American drive versus la dolce vita.  Productivity in writing chapter summaries for my next book or the rich life of wandering and wondering.. And today La Dolce Vita wins.

Airport Time Affluence Versus Time Poverty

=====
Vibrations (computed, isolated molecules, harmonic):

CC(C)c1cc(N)c([N+](=O)[O-])o1, C7H10N2O3

Vibrational wavenumbers, cm⁻¹: 36, 86, 104, 130, 174, 226, 234, 261, 279, 289, 362, 374, 414, 446, 467, 554, 590, 630, 661, 718, 757, 762, 803, 852, 894, 939, 979, 983, 1048, 1087, 1138, 1159, 1214, 1223, 1267, 1330, 1340, 1361, 1379, 1405, 1424, 1495, 1500, 1501, 1511, 1518, 1538, 1599, 1627, 1692, 3042, 3043, 3056, 3122, 3125, 3125, 3129, 3257, 3571, 3709
Zero-point energy: 4.745 eV
Entropy at 298.15 K (vibrations below 60 cm^-1 counted as 60): 443.6 J/(mol K)
Rotational constants (GHz): 1.656, 0.630, 0.506

CC(C)c1oc(C#N)cc1C(C)(C)C, C12H17NO

Vibrational wavenumbers, cm⁻¹: 27, 70, 96, 111, 133, 142, 183, 227, 231, 237, 255, 271, 285, 308, 322, 327, 363, 382, 415, 442, 501, 529, 532, 586, 620, 662, 714, 745, 850, 857, 902, 938, 948, 954, 963, 978, 995, 1044, 1057, 1075, 1081, 1136, 1142, 1200, 1245, 1249, 1262, 1265, 1306, 1345, 1361, 1402, 1402, 1404, 1415, 1426, 1436, 1487, 1490, 1494, 1494, 1500, 1509, 1510, 1513, 1515, 1528, 1569, 1639, 2277, 3030, 3032, 3035, 3038, 3040, 3085, 3106, 3108, 3110, 3114, 3117, 3119, 3119, 3122, 3122, 3129, 3271
Zero-point energy: 7.227 eV
Entropy at 298.15 K (vibrations below 60 cm^-1 counted as 60): 505.3 J/(mol K)
Rotational constants (GHz): 0.811, 0.564, 0.389

CC(C)c1oc(F)cc1C(N)=O, C8H10FNO2

Vibrational wavenumbers, cm⁻¹: 17, 54, 117, 143, 149, 183, 230, 257, 291, 302, 341, 380, 397, 425, 440, 542, 587, 621, 636, 671, 712, 764, 769, 798, 901, 939, 978, 1016, 1054, 1089, 1107, 1140, 1146, 1194, 1271, 1313, 1340, 1351, 1393, 1401, 1422, 1449, 1496, 1498, 1511, 1518, 1625, 1649, 1689, 1750, 3036, 3042, 3092, 3114, 3122, 3126, 3129, 3277, 3600, 3734
Zero-point energy: 4.732 eV
Entropy at 298.15 K (vibrations below 60 cm^-1 counted as 60): 450.3 J/(mol K)
Rotational constants (GHz): 0.995, 0.896, 0.521

CCc1cc(C(=O)OC)c(N)o1, C8H11NO3

Vibrational wavenumbers, cm⁻¹: 62, 82, 101, 103, 150, 173, 191, 226, 260, 293, 316, 339, 369, 382, 450, 555, 606, 616, 648, 709, 754, 792, 803, 834, 838, 945, 998, 1007, 1068, 1100, 1118, 1138, 1186, 1196, 1206, 1227, 1287, 1306, 1369, 1405, 1420, 1467, 1495, 1496, 1502, 1507, 1510, 1518, 1588, 1667, 1688, 1737, 3032, 3047, 3064, 3064, 3122, 3130, 3145, 3176, 3273, 3540, 3679
Zero-point energy: 5.088 eV
Entropy at 298.15 K (vibrations below 60 cm^-1 counted as 60): 457.1 J/(mol K)
Rotational constants (GHz): 1.576, 0.580, 0.427

CCc1cc(C(F)(F)F)oc1C(=O)OC, C9H9F3O3

Vibrational wavenumbers, cm⁻¹: 29, 46, 63, 74, 91, 123, 154, 164, 171, 218, 220, 286, 301, 323, 352, 401, 436, 472, 517, 556, 607, 657, 696, 715, 762, 792, 795, 829, 862, 963, 974, 1004, 1055, 1091, 1120, 1149, 1186, 1196, 1197, 1223, 1228, 1239, 1292, 1350, 1356, 1378, 1412, 1450, 1482, 1492, 1497, 1506, 1507, 1514, 1608, 1661, 1769, 3043, 3058, 3068, 3109, 3125, 3134, 3151, 3187, 3268
Zero-point energy: 4.759 eV
Entropy at 298.15 K (vibrations below 60 cm^-1 counted as 60): 512.7 J/(mol K)
Rotational constants (GHz): 0.850, 0.385, 0.285

CCc1cc(C)oc1C(C)(C)C, C11H18O
=====

It’s become so common place when people ask us how we are doing to say “busy.”  It’s the norm that seems to be replacing “fine”, and actually is looked at with respect in our Western culture.  To be busy is to be productive.  Our wait time should be minimized or filled with entertainment. Never do we see this more than at an airport.


Today I am at the airport flying to Italy for a silent retreat in several days (picture above is from Mandali retreat center last year). I allowed myself the luxury to take a later flight and not rush with bare minimum time to get to the gate. When we provide little space to arrive, everything is prone to irritate us.  Drivers on the freeway, checking in at the front desk, people cutting in front of line at security, loud children crying in their strollers.  All are occurrences that are bound to happen and push our buttons.  Our trip that “should” be an escape begins with irritability and stress.


It’s a different experience to know you can stroll in an airport versus rush. When I ate my lunch, I didn’t opt to look at a magazine or my phone.  I tasted all the ingredients in my spicy noodle chicken soup.  I looked at the people around me and wondered who here was happy.  The two cashiers were smiling and laughing jovially at an inside joke.  But everyone around me seemed miserable and disengaged. There was the married couple with two children, where nobody seemed to speak to each other or smile.  There was the man scrolling through his smart phone or a girl watching a television episode on here phone.  Were they hopeful for their trips?  Were they rushed?  Were they trying to let go of the nightmare of arriving at the airport?


There is a positive psychology concept of time affluence and time poverty.   Time poverty is where many of us seem to reside.   We are starved for time, and never satiated. Even if we have an evening or day off, we fill it with activities or binge watching television series.  This hardly leaves us feeling refreshed, reversely we may feel deprived.  But having the wealth of time can work wonders.  Time affluence.  It’s something many of us, with intentional work, can have the potential to be rich in.


Although we cannot control the events that will occur in our day.  We can provide space for everything to unfold. We can opt to be time affluent by arriving early to meetings, events, or airports and allow ourselves to arrive and be present versus be filled with worry and stress during the entire journey.  Explore where on the time economy you reside and how you can make a tiny shift towards affluence.

Let’s take a Yale Psychology Class Together

On listening to a Jay Shetty podcast recently, he interviewed Yale Professor Laura Santos.  She created a psychology class with 1200 people enrolled every semester.  It’s called Psychology and The Good Life.  It’s gone viral and almost half a million people have taken a version of it online for free.

It’s amazing to see so many people that are interested in creating a better version of themselves.  All of us want to be happy, but have been guided to paths that led to false starts.  We believe that happiness will be found with the amount of degrees we have, money made, items purchased,  or countries travelled to.


Psychological research has shown that happiness is in the daily habits we practice versus the journey. It’s interesting as a psychologist myself, I have found the path toward living a disciplined life which is inclusive of meditation, gratitude, and presence more through my spiritual and yogic training than through the doctorate I attained in psychology.  But now the fields are converging are pointing both towards the same thing.

As I look at the past several weeks of who is logging on and reading this blog it’s people from all over the world: UK, USA, France, Mexico, Germany, Jordan, Philippines.  And this is in the past weeks.

So many times we want to start a revolution to change the world, but perhaps being part of an ongoing global conversation can be enough.  Happiness has the capacity to be contagious.  We cannot demand a change from others, but we cans start to alter how we live and interact in the world.  If you are intrigued, take a peak into the free Yale class or podcast to dip your feet into living the good life.


To sign up follow this link

or to catch a peak of the interview check out